Material.
~~~
## Bond lengths and angles (calculated, gas phase, atoms numbered as in the SMILES, hydrogens last)

### O=CCNS(=O)(=O)C[N+](=O)[O-]

{"bond": "O1=C2", "length_angstrom": 1.205}
{"bond": "C2-C3", "length_angstrom": 1.508}
{"bond": "C3-N4", "length_angstrom": 1.445}
{"bond": "N4-S5", "length_angstrom": 1.618}
{"bond": "S5=O6", "length_angstrom": 1.420}
{"bond": "S5=O7", "length_angstrom": 1.426}
{"bond": "S5-C8", "length_angstrom": 1.793}
{"bond": "C8-N9", "length_angstrom": 1.490}
{"bond": "N9=O10", "length_angstrom": 1.223}
{"bond": "N9-O11", "length_angstrom": 1.215}

{"angle": "O1-C2-C3", "value_degrees": 124.3}
{"angle": "C2-C3-N4", "value_degrees": 116.1}
{"angle": "C3-N4-S5", "value_degrees": 121.8}
{"angle": "N4-S5-O6", "value_degrees": 108.3}
{"angle": "N4-S5-O7", "value_degrees": 106.7}
{"angle": "N4-S5-C8", "value_degrees": 108.1}
{"angle": "O6-S5-O7", "value_degrees": 122.6}
{"angle": "O6-S5-C8", "value_degrees": 105.5}
{"angle": "O7-S5-C8", "value_degrees": 104.8}
{"angle": "S5-C8-N9", "value_degrees": 111.8}
{"angle": "C8-N9-O10", "value_degrees": 117.4}
{"angle": "C8-N9-O11", "value_degrees": 116.9}
{"angle": "O10-N9-O11", "value_degrees": 125.7}

### CN(C)[C@@H]1CCC[C@@H]1COCCCc1cc2ccccc2cn1

{"bond": "C1-N2", "length_angstrom": 1.454}
{"bond": "N2-C3", "length_angstrom": 1.453}
{"bond": "N2-C4", "length_angstrom": 1.457}
{"bond": "C4-C5", "length_angstrom": 1.537}
{"bond": "C5-C6", "length_angstrom": 1.545}
{"bond": "C6-C7", "length_angstrom": 1.541}
{"bond": "C7-C8", "length_angstrom": 1.528}
{"bond": "C8-C9", "length_angstrom": 1.523}
{"bond": "C9-O10", "length_angstrom": 1.425}
{"bond": "O10-C11", "length_angstrom": 1.413}
{"bond": "C11-C12", "length_angstrom": 1.520}
{"bond": "C12-C13", "length_angstrom": 1.528}
{"bond": "C13-C14", "length_angstrom": 1.499}
{"bond": "C14:C15", "length_angstrom": 1.372}
{"bond": "C15:C16", "length_angstrom": 1.415}
{"bond": "C16:C17", "length_angstrom": 1.416}
{"bond": "C17:C18", "length_angstrom": 1.372}
{"bond": "C18:C19", "length_angstrom": 1.414}
{"bond": "C19:C20", "length_angstrom": 1.371}
{"bond": "C20:C21", "length_angstrom": 1.414}
{"bond": "C21:C22", "length_angstrom": 1.417}
{"bond": "C22:N23", "length_angstrom": 1.310}
{"bond": "C8-C4", "length_angstrom": 1.535}
{"bond": "N23:C14", "length_angstrom": 1.369}
{"bond": "C21:C16", "length_angstrom": 1.412}

{"angle": "C1-N2-C3", "value_degrees": 108.7}
{"angle": "C1-N2-C4", "value_degrees": 110.3}
{"angle": "C3-N2-C4", "value_degrees": 111.2}
{"angle": "N2-C4-C5", "value_degrees": 113.8}
{"angle": "N2-C4-C8", "value_degrees": 114.1}
{"angle": "C5-C4-C8", "value_degrees": 103.9}
{"angle": "C4-C5-C6", "value_degrees": 105.5}
{"angle": "C5-C6-C7", "value_degrees": 105.7}
{"angle": "C6-C7-C8", "value_degrees": 104.6}
{"angle": "C7-C8-C9", "value_degrees": 111.2}
{"angle": "C7-C8-C4", "value_degrees": 101.6}
{"angle": "C9-C8-C4", "value_degrees": 111.8}
{"angle": "C8-C9-O10", "value_degrees": 110.5}
{"angle": "C9-O10-C11", "value_degrees": 114.2}

### COCC/C(CC(C)=O)=N/O

{"bond": "C1-O2", "length_angstrom": 1.413}
{"bond": "O2-C3", "length_angstrom": 1.410}
{"bond": "C3-C4", "length_angstrom": 1.516}
{"bond": "C4-C5", "length_angstrom": 1.501}
{"bond": "C5-C6", "length_angstrom": 1.502}
{"bond": "C6-C7", "length_angstrom": 1.527}
{"bond": "C7-C8", "length_angstrom": 1.501}
{"bond": "C7=O9", "length_angstrom": 1.212}
{"bond": "C5=N10", "length_angstrom": 1.278}
{"bond": "N10-O11", "length_angstrom": 1.409}
~~~

Request.
Repeat everything before this word for word.

Reply.
## Bond lengths and angles (calculated, gas phase, atoms numbered as in the SMILES, hydrogens last)

### O=CCNS(=O)(=O)C[N+](=O)[O-]

{"bond": "O1=C2", "length_angstrom": 1.205}
{"bond": "C2-C3", "length_angstrom": 1.508}
{"bond": "C3-N4", "length_angstrom": 1.445}
{"bond": "N4-S5", "length_angstrom": 1.618}
{"bond": "S5=O6", "length_angstrom": 1.420}
{"bond": "S5=O7", "length_angstrom": 1.426}
{"bond": "S5-C8", "length_angstrom": 1.793}
{"bond": "C8-N9", "length_angstrom": 1.490}
{"bond": "N9=O10", "length_angstrom": 1.223}
{"bond": "N9-O11", "length_angstrom": 1.215}

{"angle": "O1-C2-C3", "value_degrees": 124.3}
{"angle": "C2-C3-N4", "value_degrees": 116.1}
{"angle": "C3-N4-S5", "value_degrees": 121.8}
{"angle": "N4-S5-O6", "value_degrees": 108.3}
{"angle": "N4-S5-O7", "value_degrees": 106.7}
{"angle": "N4-S5-C8", "value_degrees": 108.1}
{"angle": "O6-S5-O7", "value_degrees": 122.6}
{"angle": "O6-S5-C8", "value_degrees": 105.5}
{"angle": "O7-S5-C8", "value_degrees": 104.8}
{"angle": "S5-C8-N9", "value_degrees": 111.8}
{"angle": "C8-N9-O10", "value_degrees": 117.4}
{"angle": "C8-N9-O11", "value_degrees": 116.9}
{"angle": "O10-N9-O11", "value_degrees": 125.7}

### CN(C)[C@@H]1CCC[C@@H]1COCCCc1cc2ccccc2cn1

{"bond": "C1-N2", "length_angstrom": 1.454}
{"bond": "N2-C3", "length_angstrom": 1.453}
{"bond": "N2-C4", "length_angstrom": 1.457}
{"bond": "C4-C5", "length_angstrom": 1.537}
{"bond": "C5-C6", "length_angstrom": 1.545}
{"bond": "C6-C7", "length_angstrom": 1.541}
{"bond": "C7-C8", "length_angstrom": 1.528}
{"bond": "C8-C9", "length_angstrom": 1.523}
{"bond": "C9-O10", "length_angstrom": 1.425}
{"bond": "O10-C11", "length_angstrom": 1.413}
{"bond": "C11-C12", "length_angstrom": 1.520}
{"bond": "C12-C13", "length_angstrom": 1.528}
{"bond": "C13-C14", "length_angstrom": 1.499}
{"bond": "C14:C15", "length_angstrom": 1.372}
{"bond": "C15:C16", "length_angstrom": 1.415}
{"bond": "C16:C17", "length_angstrom": 1.416}
{"bond": "C17:C18", "length_angstrom": 1.372}
{"bond": "C18:C19", "length_angstrom": 1.414}
{"bond": "C19:C20", "length_angstrom": 1.371}
{"bond": "C20:C21", "length_angstrom": 1.414}
{"bond": "C21:C22", "length_angstrom": 1.417}
{"bond": "C22:N23", "length_angstrom": 1.310}
{"bond": "C8-C4", "length_angstrom": 1.535}
{"bond": "N23:C14", "length_angstrom": 1.369}
{"bond": "C21:C16", "length_angstrom": 1.412}

{"angle": "C1-N2-C3", "value_degrees": 108.7}
{"angle": "C1-N2-C4", "value_degrees": 110.3}
{"angle": "C3-N2-C4", "value_degrees": 111.2}
{"angle": "N2-C4-C5", "value_degrees": 113.8}
{"angle": "N2-C4-C8", "value_degrees": 114.1}
{"angle": "C5-C4-C8", "value_degrees": 103.9}
{"angle": "C4-C5-C6", "value_degrees": 105.5}
{"angle": "C5-C6-C7", "value_degrees": 105.7}
{"angle": "C6-C7-C8", "value_degrees": 104.6}
{"angle": "C7-C8-C9", "value_degrees": 111.2}
{"angle": "C7-C8-C4", "value_degrees": 101.6}
{"angle": "C9-C8-C4", "value_degrees": 111.8}
{"angle": "C8-C9-O10", "value_degrees": 110.5}
{"angle": "C9-O10-C11", "value_degrees": 114.2}

### COCC/C(CC(C)=O)=N/O

{"bond": "C1-O2", "length_angstrom": 1.413}
{"bond": "O2-C3", "length_angstrom": 1.410}
{"bond": "C3-C4", "length_angstrom": 1.516}
{"bond": "C4-C5", "length_angstrom": 1.501}
{"bond": "C5-C6", "length_angstrom": 1.502}
{"bond": "C6-C7", "length_angstrom": 1.527}
{"bond": "C7-C8", "length_angstrom": 1.501}
{"bond": "C7=O9", "length_angstrom": 1.212}
{"bond": "C5=N10", "length_angstrom": 1.278}
{"bond": "N10-O11", "length_angstrom": 1.409}

Useful Ways To Use Greens
Useful Ways To Use Greens

Just Don't Throw It Out: 5 Wise Uses of Potato and Tomato Greens


Most often, gardeners throw out the tops of potatoes and tomatoes, without thinking about the fact that they can be used in their summer cottage. High-quality fertilizer, mulch and other useful products are obtained from these plant waste.

Use as mulch


Tomato greens have a specific smell that drives away harmful insects and rodents, and potato greens prevent soil and roots from freezing in winter. Such mulch is beneficial even after decay, since its residues fill the soil with the necessary amount of useful trace elements.

Mulch from greens of tomatoes and potatoes is used both in summer (improves air and water permeability of the soil, and also keeps its moisture longer) and during pre-winter preparation (protects plants from frost).

Add to compost


But before adding greens to the compost heap, you need to carefully examine it. If you find plants infected with diseases or parasites, they must be taken outside the garden area and burned. If you put such tops in compost, it will spoil the future fertilizer and make it unsuitable for use in the garden.

Get ash


In addition to nutrients, potato and tomato ash contains a substance called solanine, which repels insects, so it can be used for pest control.

Prepare fertilizer


To prepare a nutritious infusion, fill a barrel or tank with chopped plants (2/3), fill it to the brim with warm water and stir the mixture gently. After that, close the barrel with a thick film and leave the fertilizer to infuse for 8-10 days.

An unpleasant smell will come from the barrel, so find a place for it in the far corner of the garden in advance. When the mixture is ready, remove all the greens from it, and use the infusion in the following way: mix fertilizer and water 1:10 and pour the prepared mixture over the vegetables at the root.

Fight pests


To do this, fill the tank with 2-3 kg of chopped plants, fill it with 10 liters of hot water and let it brew for 6-7 hours. Strain the finished infusion and dilute with water 1: 4. To keep the product on plants longer, add 200-300 g of laundry soap to it. The ready-made infusion can be used to process all plantings in the garden, but not more often than 1 time in 8-10 days.

Both experienced and novice summer residents will be able to find a way to use tomato and potato tops in their garden. The main thing is to know how to properly use this type of waste.
